IHS is developing courses on engaging a broad range of stakeholders in processes of inclusive and sustainable spatial urban transformation.
Beyond experiencing urban space: engaging in urban planning processes
Urban spatial transformation processes are vital in realising sustainable development. What happens where impacts how much and what kind of resources we use; it affects our access to employment or education, and it influences how we experience and live our daily lives. People who are living, working or visiting a city experience (and influence) urban space, but only a few are actively engaged in analysing how urban systems function spatially and why, or in consciously strategising how they can function better. IHS has therefore developed a training concept that is being implemented in different contexts together with partners.
Challenges in Lebanese cities: Building capacity to upscale citizen participation
In Lebanese cities, there is a lack of access to public space: there is not enough public space, public space is inaccessible, not inclusive, or it does not have sufficient (spatial) quality.
(numbers from a calculation from elsewhere)
# Lowest-energy products of mixtures of solids, 0 K (computed)

Sc2Se3 + Ni: no products of lower energy found

Nb2O5 + Au: no products of lower energy found

Rb2Se + Cr: no products of lower energy found

AsI3 + HfI4: no products of lower energy found

2 PtS2 + Os = OsS2 + 2 PtS
Formation energies (eV): PtS2 -1.11; Os 0.00; OsS2 -1.44; PtS -0.82.
ΔE = 1×(-1.44) + 2×(-0.82) − 2×(-1.11) − 1×(0.00) = -0.86 ± 0.2 eV

4 CoO + 2 MnO2 = Co3O4 + CoMn2O4
Formation energies (eV): CoO -2.409; MnO2 -5.496; Co3O4 -9.608; CoMn2O4 -13.014.
ΔE = 1×(-9.608) + 1×(-13.014) − 4×(-2.409) − 2×(-5.496) ≈ -1.99 ± 0.2 eV

3 NbI5 + 5 Tm = 3 Nb + 5 TmI3
Formation energies (eV): NbI5 -2.869; Tm 0.000; Nb 0.000; TmI3 -5.927.
ΔE = 3×(0.000) + 5×(-5.927) − 3×(-2.869) − 5×(0.000) ≈ -21.03 ± 0.5 eV

CrBr3 + Ag: no products of lower energy found

Pm2Se3 + EuSe: no products of lower energy found

Hg2Cl2 + 2 Tl = 2 Hg + 2 TlCl
Formation energies (eV): Hg2Cl2 -2.73; Tl 0.00; Hg 0.00; TlCl -2.10.
ΔE = 2×(0.00) + 2×(-2.10) − 1×(-2.73) − 2×(0.00) = -1.47 ± 0.12 eV

---

As2Se3 + 2 Sc ⟶ 2 As + Sc2Se3   −882 ± 30 kJ/mol
10 CsF + 3 Mg ⟶ 6 Cs + Cs4Mg3F10   −165 ± 40 kJ/mol
2 NbBr5 + 5 Eu ⟶ 2 Nb + 5 EuBr2   −2427 ± 30 kJ/mol
SnSe + MgSe: no products of lower energy found
ZrBr4 + IrBr3: no products of lower energy found
6 NbBr5 + 14 Hg ⟶ 7 Hg2Br2 + 2 Nb3Br8   −425 ± 80 kJ/mol
Rh2Se3 + Ga2Se3: no products of lower energy found
CrBr3 + Al ⟶ Cr + AlBr3   −109 ± 10 kJ/mol
GeO2 + Tc: no products of lower energy found
Er2Se3 + 2 Pr ⟶ Er + ErSe + 2 PrSe   −176 ± 30 kJ/mol

* * *

## Polymorphs of TmAlO3 (calculated, ±7 meV/atom)

A) P6_3/mmc, 56.9 Å³ per formula unit, relative energy 99 meV/atom
   Tm: 8 O at 2.22–2.84 Å
   Al: 5 O at 1.81–1.96 Å
   O: 1 Al at 1.81 Å, 3 Tm at 2.22 Å
   O: 3 Al at 1.96 Å, 2 Tm at 2.84 Å
B) Pnma, 49.6 Å³ per formula unit, relative energy 0 meV/atom
   Tm: 10 O at 2.22–3.15 Å
   Al: 6 O at 1.89–1.92 Å
   O: 2 Al at 1.89 Å, 4 Tm at 2.22–3.15 Å
   O: 2 Al at 1.90–1.92 Å, 3 Tm at 2.25–2.55 Å

---

## Polymorphs of TmBO3 (±0.8 kcal/mol)

1) P6_3/m, 53.3 Å³ per formula unit, relative energy 9.4 kcal/mol
   Tm: 9 O at 2.29–2.62 Å
   Tm: 6 O at 2.29 Å
   B: 3 O at 1.36–1.38 Å
   O: 1 B at 1.38 Å, 3 Tm at 2.29–2.62 Å
   O: 1 B at 1.36 Å, 2 Tm at 2.29 Å

2) Ama2, 57.1 Å³ per formula unit, relative energy 0.0 kcal/mol
   Tm: 8 O at 2.22–2.79 Å
   B: 3 O at 1.36–1.38 Å
   O: 1 B at 1.38 Å, 3 Tm at 2.29–2.79 Å
   O: 1 B at 1.36 Å, 2 Tm at 2.22 Å

---

## Polymorphs of TmBi3 (±0.6 kcal/mol)

1) P6_3/mmc, 115.9 Å³ per formula unit, energy above the lowest 1.9 kcal/mol; a = 6.736 Å, c = 5.896 Å
   Tm (0.667, 0.333, 0.250): 12 Bi at 3.37–3.49 Å
   Bi (0.347, 0.174, 0.750): 8 Bi at 3.23–3.58 Å, 4 Tm at 3.37–3.49 Å
2) I4/mmm, 114.8 Å³ per formula unit, energy above the lowest 0.0 kcal/mol; a = 4.566 Å, c = 11.012 Å
   Tm (0.500, 0.500, 0.500): 12 Bi at 3.23–3.58 Å, 4 Tm at 4.57 Å
   Bi (0.000, 0.500, 0.250): 8 Bi at 3.23–3.58 Å, 4 Tm at 3.58 Å
   Bi (0.000, 0.000, 0.500): 4 Tm at 3.23 Å, 8 Bi at 3.58 Å

* * *

## Crystal structure (computed, machine-learned potential, ±0.03 eV/atom)

### Li2Co3NiO8
Space group P6_3mc (No. 186), 28 atoms in the conventional cell
Cell: a = 5.573 Å, c = 9.003 Å
Li ×2; neighbours 4 O at 1.87 Å
Li ×2; neighbours 4 O at 1.70–1.84 Å
Co ×6; neighbours 6 O at 1.84–1.90 Å
Ni ×2; neighbours 6 O at 1.92–1.94 Å
O ×6; neighbours 1 Li at 1.84 Å, 2 Co at 1.90 Å, 1 Ni at 1.94 Å
O ×6; neighbours 1 Li at 1.88 Å, 2 Co at 1.89 Å, 1 Ni at 1.92 Å
(end of the data)
NAHNOO is a research and advocacy platform rallying volunteers across Lebanon to work towards an inclusive society through advocacy campaigns that promote: Good Governance, Public Spaces, and Cultural Heritage. NAHNOO works on mobilising the public by engaging them in participatory research and advocacy and making them aware about the importance of playing a role in shaping their cities; this is concerned with what happens where and also how it could be improved. In practice, this is often challenging. Many citizens lack basic knowledge about urban planning regulations, face challenges while reading a map and find it hard to express how they would like their cities to be.

Despite its successes in mobilising citizens, NAHNOO also experiences challenges, particularly in terms of upscaling. NAHNOO has a large group of volunteers, but only a small group of experts who have the knowledge and skills for engaging with citizens, raising their voice in and for urban planning processes, promoting more inclusive cities and improved access to and quality of public space. In order to create participatory urban visions, lobby and raise public awareness on the importance of inclusive cities it is vital that NAHNOO strengthens the capacity and expertise of advocacy groups in several Lebanese cities and engages with the local community in those cities. Ideally, a large group of stakeholders, experts or not, are engaged and play an active role in analysing the interlinked spatial and social challenges in Lebanese cities and in developing ideas together to address them.
NAHNOO has partnered with the Institute for Housing and Urban Development Studies (IHS) of the Erasmus University Rotterdam (EUR) based in the Netherlands and the Lebanese Notre Dame University- Louaize (NDU) based in Zouk Mosbeh. IHS and NDU, with input from the Veldacademie (Field Academy) of Rotterdam, are implementing a Training of Trainers (ToT) programme that is developed in partnership with NAHNOO and with funding from the Dutch Orange Knowledge Programme of Nuffic.
The ToT focuses on developing the capacity to engage with citizens in urban planning processes and to keep citizens engaged, also when processes take longer, or when there are disappointments. It is structured in 4 modules of +/- 1 week; module 1 focuses on analysing key issues, module 2 on developing a shared vision and project intervention ideas and module 3 on prioritising and linking ideas together into a strategy, in module 4 we will co-create a tool-kit that is suitable for going through the strategy development cycle in Lebanese cities.
Challenges in Dutch cities: Developing integrative spatial visions in multi-stakeholder arrangements
In Dutch cities, there is an increased developmental and legal need to develop integrative spatial visions for certain areas that are based on the input of various stakeholders. An example is the city of Rotterdam. The number of people residing in Rotterdam is growing quickly, which results in a housing shortage. Therefore, the city is developing new housing projects in partnership with developers among others, while it has to deal at the same time with contemporary challenges and opportunities related to energy transition, (un)employment, economic reform, changing mobility patterns, etc.
In order to address such issues, analyse them and prepare a (spatial) vision on how to deal with the challenges and opportunities in multi-stakeholder arrangements, it is essential that there is a basic shared knowledge base among those stakeholders. However, in reality, this is often missing.
Therefore, the Veldacademie (Field Academy) and IHS partnered and are developing a course with and for the municipality of Rotterdam that consist of 3 modules of 2 days each. Module 1 focuses on analysing key issues spatially, module 2 on developing a shared vision and project intervention ideas and module 3 on prioritising and linking ideas together into a strategy.
- More information
Are you interested in this course? For more information, you can contact Saskia Ruijsink or Els Keunen.
Author: Saskia Ruijsink
Photo credit: Etienne Boulanger